[To do]
How many lines further down contain "crystal"?

[Input]
=====
## Relaxed crystal structures (computed, from a machine-learned potential, ±0.05 eV per atom)

Na6ZnNb5Si6P3O36
Space group Cc (No. 9), 228 atoms in the conventional cell
Cell: a = 15.305 Å, b = 8.805 Å, c = 22.105 Å, β = 90.73 °
Na ×4 at 0.9990 0.3916 0.7641; neighbours 7 O at 2.23–2.94 Å
Na ×4 at 0.8165 0.8001 0.7654; neighbours 7 O at 2.30–2.89 Å
Na ×4 at 0.6561 0.3029 0.4039; neighbours 8 O at 2.43–2.84 Å
Na ×4 at 0.9845 0.0052 0.4994; neighbours 6 O at 2.44–2.63 Å
Na ×4 at 0.8265 0.5029 0.1708; neighbours 6 O at 2.30–2.70 Å
Na ×4 at 0.6857 0.0934 0.8366; neighbours 7 O at 2.35–3.02 Å
Nb ×4 at 0.5068 0.5031 0.6389; neighbours 6 O at 1.89–2.03 Å
Nb ×4 at 0.9977 0.9928 0.3562; neighbours 6 O at 1.92–2.02 Å
Nb ×4 at 0.8381 0.5057 0.0236; neighbours 6 O at 1.91–2.07 Å
Nb ×4 at 0.6645 0.9955 0.9809; neighbours 6 O at 1.91–2.02 Å
Nb ×4 at 0.6686 0.9971 0.6873; neighbours 6 O at 1.89–2.12 Å
Zn ×4 at 0.8186 0.5085 0.3185; neighbours 4 O at 1.95–2.03 Å
Si ×4 at 0.6476 0.6462 0.7507; neighbours 4 O at 1.58–1.65 Å
Si ×4 at 0.8315 0.2085 0.4159; neighbours 4 O at 1.58–1.64 Å
Si ×4 at 0.9742 0.6324 0.4120; neighbours 4 O at 1.57–1.68 Å
Si ×4 at 0.5196 0.1373 0.0879; neighbours 4 O at 1.60–1.63 Å
Si ×4 at 0.6694 0.7082 0.0798; neighbours 4 O at 1.59–1.65 Å
Si ×4 at 0.8111 0.1459 0.0847; neighbours 4 O at 1.60–1.66 Å
P ×4 at 0.8585 0.1424 0.7446; neighbours 4 O at 1.49–1.56 Å
P ×4 at 0.5096 0.2207 0.7463; neighbours 4 O at 1.50–1.55 Å
P ×4 at 0.6863 0.6408 0.4179; neighbours 4 O at 1.50–1.56 Å
O ×4 at 0.9068 0.0715 0.6919; neighbours 1 P at 1.52 Å, 1 Nb at 2.03 Å
O ×4 at 0.5165 0.3183 0.6896; neighbours 1 P at 1.53 Å, 1 Nb at 1.98 Å
O ×4 at 0.5868 0.5997 0.6922; neighbours 1 Si at 1.63 Å, 1 Nb at 1.89 Å
O ×4 at 0.5859 0.3846 0.3099; neighbours 1 Si at 1.65 Å, 1 Nb at 1.95 Å, 2 Na at 2.44–2.94 Å
O ×4 at 0.5135 0.6740 0.3023; neighbours 1 P at 1.55 Å, 1 Nb at 2.01 Å
O ×4 at 0.9019 0.9221 0.3036; neighbours 1 P at 1.56 Å, 1 Nb at 1.96 Å, 1 Na at 2.89 Å
O ×4 at 0.7309 0.6459 0.3577; neighbours 1 P at 1.50 Å, 1 Zn at 2.01 Å, 1 Na at 2.44 Å
O ×4 at 0.8018 0.3074 0.3594; neighbours 1 Si at 1.58 Å, 1 Zn at 2.01 Å, 2 Na at 2.30–2.45 Å
O ×4 at 0.9312 0.5730 0.3517; neighbours 1 Si at 1.57 Å, 1 Zn at 1.95 Å, 1 Na at 2.23 Å
O ×4 at 0.9169 0.4000 0.9725; neighbours 1 Si at 1.63 Å, 1 Nb at 1.91 Å
O ×4 at 0.8470 0.6912 0.9772; neighbours 1 Si at 1.63 Å, 1 Nb at 1.93 Å
O ×4 at 0.7344 0.4491 0.9668; neighbours 1 P at 1.52 Å, 1 Nb at 2.07 Å, 1 Na at 2.84 Å
O ×4 at 0.5812 0.0860 0.0335; neighbours 1 Si at 1.60 Å, 1 Nb at 1.91 Å
O ×4 at 0.6540 0.7967 0.0166; neighbours 1 Si at 1.61 Å, 1 Nb at 1.93 Å, 1 Na at 2.64 Å
O ×4 at 0.7600 0.0543 0.0321; neighbours 1 Si at 1.61 Å, 1 Nb at 1.91 Å
O ×4 at 0.7561 0.8851 0.6475; neighbours 1 Si at 1.66 Å, 1 Nb at 1.89 Å, 1 Na at 2.85 Å
O ×4 at 0.6724 0.1676 0.6355; neighbours 1 Si at 1.65 Å, 1 Nb at 1.89 Å
O ×4 at 0.5658 0.9147 0.6515; neighbours 1 Si at 1.63 Å, 1 Nb at 1.90 Å, 1 Na at 2.71 Å
O ×4 at 0.9098 0.9169 0.5899; neighbours 1 Si at 1.61 Å, 1 Nb at 1.98 Å, 1 Na at 2.44 Å
O ×4 at 0.5871 0.4068 0.5862; neighbours 1 Si at 1.62 Å, 1 Nb at 1.90 Å, 1 Na at 2.61 Å
O ×4 at 0.5045 0.6809 0.5870; neighbours 1 Si at 1.62 Å, 1 Nb at 1.94 Å, 1 Na at 2.49 Å
O ×4 at 0.5958 0.5601 0.4123; neighbours 1 P at 1.56 Å, 1 Nb at 2.02 Å, 2 Na at 2.45–2.63 Å
O ×4 at 0.9204 0.1079 0.4062; neighbours 1 Si at 1.64 Å, 1 Nb at 1.92 Å, 1 Na at 2.44 Å
O ×4 at 0.9878 0.8212 0.4091; neighbours 1 Si at 1.68 Å, 1 Nb at 1.92 Å, 2 Na at 2.57 Å
=====

[Result]
1